
Sustainable UCL


UCL’s 2020 Sustainability Award Winners Unveiled

16 July 2020

Zero waste initiatives, pledges for the planet, walking to the moon and the declaration of a climate and ecological emergency; UCL’s Sustainability Awards hallmark the achievements of our sustainable community.

Image of Awards Bakground

In collaboration with the Office of the Vice-Provost (Research), Sustainable UCL hosted our eighth annual Sustainability Awards Ceremony this Wednesday, celebrating the inspiring work of staff and students undertaking teaching, research and projects to create a sustainable future.


Celebrating UCL's Sustainability Champions

Virtually hosted and keeping in the spirit of UCL’s Remote not Distant campaign, Sustainable UCL sought to inspire the celebratory atmosphere much anticipated by champions at previous awards. With green clothed attendees, even greener cocktails and themed backdrops to provide some Ceremony-flair, the event brought together our sustainable community.

This year’s Ceremony welcomed a record number of nominees and award winners, with 49 nominations for the Awards celebrating UCL’s outstanding sustainability champions, and 87 teams participating in Green Impact and LEAF, UCL’s sustainability behaviour change programmes.

We were honoured to , International Environmental Lawyer, Founder and CEO of and Coordinator of . Farhana also played a crucial role in the 2019 Extinction Rebellion protests, gluing herself to the Shell offices in London, alongside other activists. She inspired us all with her story of community-led change.

We were also joined by Sasha Roseneil, Dean of Social and HistoricalSciences at 911, who spoke of the strength of Faculty-wide collaboration. She shared with us the necessity of small and big actions within the Faculty and the crucial role that Green Champions play in this.

Richard Jackson, UCL’s Director of Sustainability, and Geraint Rees, Chair of UCL’s Environmental Sustainability Steering Group, opened and closed the Ceremony. Whilst celebrating our remarkable champions, they also highlighted the importance of a Green Recovery for UCL in the context of COVID-19.

Geraintspoke ofhow incredible the year had been forsustainability andthanked the community for theirdedication, innovation and tireless commitment to raising awareness and delivering change despite adapting to the new challenges of the pandemic:

I’m incredibly proud to be part of a community that has such amazing individuals in it.The pandemic has been and continues to be a huge challenge for our University, for our family and friends, for our society. But it's unquestionably brought to the fore the pressing need that wemustacton the complex challenges that face our planet. We havean importantwindowopening. One in which we can not only look forward to recovery, but we can create the conditions for a sustainable and a green recovery for UCL and our broader community.Small actionsaddup, and together we are more than the sumof ourindividualactions.None of this would be possible without you, and none of it will be possible in the year ahead without you.

The 2020 Winners of the Sustainability Awards:

Staff Award for Outstanding Commitment to Sustainability:

Profile photo of Josua Bailey
This year’s winner of the Staff Award for Outstanding Commitment to Sustainability is Dr. Joshua Bailey!

Josh co-founded in 2015 as a PhD student at 911. Through this, he promotes and inspires sustainable innovation and lifestyles. He is active in strengthening links between UCL and PPL PWR as well as with the wider public.

In addition, he is a member of the UCL Chemical Engineering Sustainability Committee which aims to address issues regarding energy conservation and waste reduction within the department. Josh is a truly inspiring individual and a key driver for change within UCL and in the wider community.

Student Award for Outstanding Commitment to Sustainability:

Profile photo of Mae Faugere
For her tireless dedication to embedding sustainable thinking at the core of the Students’ Union UCL, Maë Faugere, Student Sustainability Officer, wins the Student Award for Outstanding Commitment to Sustainability. She has raised students’ awareness and voices to implement real, student-led change towards the climate crisis, at 911 and beyond.

Mae organised Students’ Union UCL support for the movement, launched the UK’s first to co-create an official UCLU sustainability strategy. On top of that, she leads a team of 15 sustainability ambassadors and co-founded , a platform to facilitate collective action between students, staff, and all societies across campus.

Sustainability Research Award:

Profile photo of Oriana Landa Cansigno
Oriana Landa Cansigno received the Sustainability Research Award for her research which positively contributes to the environment as well as society.

Oriana’s PhD thesis investigated the sustainable performance of water reuse strategies in an urban water system in a region of Mexico facing water stress. Over four years she worked closely with three water utility companies to develop a novel integrated assessment framework to highlight the benefits of water reuse.

The findings provided evidence to create effective water management and urban planning policies. Whilst communicating this with both water utility plant and local stakeholders, Oriana raised further awareness by sharing her research with the local community through , making her research accessible to all.

Sustainability Impact Award:

Two photos of the Zero Food Waste Project Leads
The Sustainability Impact winners this year are no strangers to this award, having won it in 2018, when they had just started . Since they launched that year, they have achieved long-term positive outcomes for UCL, making them worthy winners once again.

Zero Food Waste UCL (ZFW) is a student-run volunteering initiative with the primary aim of reducing food waste on campus. The group collects unsold food items from UCL cafes after closing and redistributes them to homeless shelters near campus. ZFW also works to raise awareness of food waste and to tackle global food insecurity.

They have saved over 700 food items from campus and since then, UCL cafes have considerably reduced the amount of food they order. This is evident as the number of items needing to be saved has markedly decreased over the past three years, to about a third of the initial amount.

Sustainability Education Award:

Profile photo of Catalina Turcu
Our Education Award winner, Dr Catalina Turcu, has a long history of making sustainability central to UCL education and demonstrating that sustainability is crucial to students’ future careers across a wide range of sectors and industries.

Dr Catalina Turcu designed the Bartlett School of Planning’s Sustainability Specialism programme which introduces sustainability concepts into postgraduate education and provides students with a window into how sustainability can be ‘applied’ to the context of the built environment. Through a city partnering scheme students are exposed to complex and real-life sustainability challenges of large-scale sites to develop long-term (15-20yrs) Sustainable Urban Plans.

Catalina’s dedication to engaging students in sustainability via her programme did not only improve students’ learning experience, but also allowed them to extend their professional networks and explore future career opportunities.

Project Awards


Innovation and Enterprise receivedSilver Awards for both their projects:

  • Ditch the Disposable tackled single-use-plastics at events and in catering, saving over 1000 single-use-plastic items in just one year!
  • Food Habitsencouraged behaviour change around food choices both in work and at home, particularly around the consumption of animal products. Their success was due to a truly collaborative approach within the department and with UCL’s caterers.

Division of Psychiatrydelivered a Pledge for the Planet project which encouraged environmental behaviour changes for staff and students, widening their departments’ carbon accountability to apply to everyday choices.

Bartlett School of Environment, Energy & Resourcesreceived a Silver Award for theirSteptemberchallenge which promoted physical health, wellbeing, community-building and carbon reduction.


Finance & Business Affairsdelivered an exceptional Reduce Your Use project with high quality materials to raise awareness and knowledge within the department to create behaviour change around waste.

Division of Surgeryhave incorporated a comprehensive and holistic sustainability strategy into their departmental policy, providing the university with a great example of how departments can identify their sustainability impacts and work towards solutions.

MullardSpace Science Laboratoryreceived a Gold Project Award for their Biodiversity project which has enhanced the natural environment on site and raised awareness through research on the necessity of encouraging biodiversity.

Electronic & Electrical Engineering collaborated with student volunteers to deliver three exceptionally high standard educational videos for students and staff on how to recycle and the importance of doing so.

Bartlett School of Architecturedeclared a Climate & Ecological Emergency in 2019 setting out to transform architectural education to provide students with the solutions for the future of our built environments.

Office of the Vice-provost (Advancement)submitted 5 projects this year and receive Gold for their collective contribution to reducing waste, supporting global and local charity initiatives and for their incredible Walk the World campaign which has clocked nearly 30 million steps!

Psychology & Language SciencesPALS have submitted an incredible 20 projects this year! Their far-reaching commitment to sustainability tackled food waste and researched behaviour change around environmental habits. They have encouraged walking and well-being and their ambitiousMoonWalkhas counted over 100 million steps taking them a quarter of the way to the moon! They investigated sustainability in labs and have raised environmental awareness, continuously supporting the work of Sustainable UCL, sharing their wisdom with other departments, and widening their positive impact across the university.

Green Impact Office Awards


1. grEEn from Electronic and Electrical Engineering,

2. Anatomy Lab Green Team,

3. Epidemiology and Public Health,

4. The School of Slavonic and East European Studies Library,

5. The Medical School.


1.Department of Information Studies,

2. Arts and Sciences BASc,

3.Centre for Biodiversity and Environment Research,

4. Queen Square Institute of Neurology Admin team,

5. IOE Library,

6. Main Library,

7. Ophthalmology Library,

8. Science Team Library,

9. Senate House Hub,

10. Wickford Zero Waste.


1. Cortexlab,

2. Green Onions from the Bartlett School of Construction and Project Management,

3. Bartlett School of Environment, Energy and Resources,

4. Mathematics,

5. Student and Registry Services,

6. Action on Hearing Loss and Ear Institute Library,

7.Bartlett Library,

8. Central Library Services,

9. Cruciform Hub,

10. OVPA – Office of the Vice-Provost (Advancement),

-- numbers from a calculation --
**Bond dissociation enthalpy by substituent, calculated (gas phase, 298.15 K, ±0.02 eV)**

{"substituent": "bromo", "molecule": "COc1ccc(CC(=O)CBr)cc1", "product": "COc1ccc([CH]C(=O)CBr)cc1 + [H]", "bond_dissociation_enthalpy_ev": 3.561}
{"substituent": "acetoxy", "molecule": "COc1ccc(CC(=O)COC(C)=O)cc1", "product": "COc1ccc([CH]C(=O)COC(C)=O)cc1 + [H]", "bond_dissociation_enthalpy_ev": 3.564}
{"substituent": "H", "molecule": "COc1ccc(CC(C)=O)cc1", "product": "COc1ccc([CH]C(C)=O)cc1 + [H]", "bond_dissociation_enthalpy_ev": 3.567}
{"substituent": "propargyl", "molecule": "C#CCCC(=O)Cc1ccc(OC)cc1", "product": "C#CCCC(=O)[CH]c1ccc(OC)cc1 + [H]", "bond_dissociation_enthalpy_ev": 3.571}
{"substituent": "silyl", "molecule": "COc1ccc(CC(=O)C[SiH3])cc1", "product": "COc1ccc([CH]C(=O)C[SiH3])cc1 + [H]", "bond_dissociation_enthalpy_ev": 3.602}
{"substituent": "2-hydroxyethyl", "molecule": "COc1ccc(CC(=O)CCCO)cc1", "product": "COc1ccc([CH]C(=O)CCCO)cc1 + [H]", "bond_dissociation_enthalpy_ev": 3.628}

{"substituent": "dimethylamino", "molecule": "CN(C)CCCCF", "product": "[CH2]N(C)C + [CH2]CCF", "bond_dissociation_enthalpy_ev": 3.531}
{"substituent": "formyl", "molecule": "O=CCCCCF", "product": "[CH2]C=O + [CH2]CCF", "bond_dissociation_enthalpy_ev": 3.605}
{"substituent": "hydroxy", "molecule": "OCCCCF", "product": "[CH2]O + [CH2]CCF", "bond_dissociation_enthalpy_ev": 3.765}
{"substituent": "methoxy", "molecule": "COCCCCF", "product": "[CH2]OC + [CH2]CCF", "bond_dissociation_enthalpy_ev": 3.780}
{"substituent": "tert-butyl", "molecule": "CC(C)(C)CCCCF", "product": "[CH2]C(C)(C)C + [CH2]CCF", "bond_dissociation_enthalpy_ev": 3.857}
{"substituent": "ethyl", "molecule": "CCCCCCF", "product": "[CH2]CC + [CH2]CCF", "bond_dissociation_enthalpy_ev": 3.862}
{"substituent": "hydroxymethyl", "molecule": "OCCCCCF", "product": "[CH2]CO + [CH2]CCF", "bond_dissociation_enthalpy_ev": 3.865}
{"substituent": "benzyl", "molecule": "FCCCCCc1ccccc1", "product": "[CH2]CCF + [CH2]Cc1ccccc1", "bond_dissociation_enthalpy_ev": 3.896}
{"substituent": "bromo", "molecule": "FCCCCBr", "product": "[CH2]CCF + [CH2]Br", "bond_dissociation_enthalpy_ev": 3.912}
{"substituent": "dimethoxyphosphoryl", "molecule": "COP(=O)(CCCCF)OC", "product": "[CH2]P(=O)(OC)OC + [CH2]CCF", "bond_dissociation_enthalpy_ev": 3.921}
{"substituent": "phosphono", "molecule": "O=P(O)(O)CCCCF", "product": "[CH2]P(=O)(O)O + [CH2]CCF", "bond_dissociation_enthalpy_ev": 3.924}
{"substituent": "fluoro", "molecule": "FCCCCF", "product": "[CH2]F + [CH2]CCF", "bond_dissociation_enthalpy_ev": 4.008}

{"substituent": "methyl", "molecule": "CCc1ccc(C)cc1", "product": "CCc1[c]cc(C)cc1 + [H]", "bond_dissociation_enthalpy_ev": 4.870}
{"substituent": "acetamido", "molecule": "CCc1ccc(NC(C)=O)cc1", "product": "CCc1[c]cc(NC(C)=O)cc1 + [H]", "bond_dissociation_enthalpy_ev": 4.875}
{"substituent": "hydroxy", "molecule": "CCc1ccc(O)cc1", "product": "CCc1[c]cc(O)cc1 + [H]", "bond_dissociation_enthalpy_ev": 4.878}
{"substituent": "bromo", "molecule": "CCc1ccc(Br)cc1", "product": "CCc1[c]cc(Br)cc1 + [H]", "bond_dissociation_enthalpy_ev": 4.884}
{"substituent": "4-pyridyl", "molecule": "CCc1ccc(-c2ccncc2)cc1", "product": "CCc1[c]cc(-c2ccncc2)cc1 + [H]", "bond_dissociation_enthalpy_ev": 4.884}
{"substituent": "ethynyl", "molecule": "C#Cc1ccc(CC)cc1", "product": "C#Cc1c[c]c(CC)cc1 + [H]", "bond_dissociation_enthalpy_ev": 4.888}
-- end --

11. Dementia Research Centre,

12. Green Counts from Finance and Business Affairs,

13. Green Surgery from the Division of Surgery,

14. Institute of Child Health Library,

15. Institute of Archaeology Library,

16. Institute of Clinical Trials and Methodology,

17. Institute of Ophthalmology,

18. Legion of Eunomia from Greek and Latin,

19. Laboratory for Molecular Cell Biology Greeners,

20. PALS – Psychology and Language Sciences,

21. Planning Team,

22. Queen Square Library,

23. Royal Free Medical Library,

24. Careers Green Team,

25. UCL Consultants,

26. School of Pharmacy Library,

27. Innovation & Enterprise,

28. Institute of Orthopaedics Library,

Next comes numbers from a calculation. The piece continues afterwards.
+++
**Acidities (computed, isolated molecules, 298.15 K, ±2 kJ/mol)**

**C#CCOc1cccc(S)c1**

{"ion_formed": "C#CCOc1cccc([S-])c1", "atom": "S", "deprotonation_enthalpy_kj_per_mol": 1410.4}
{"ion_formed": "[C-]#CCOc1cccc(S)c1", "atom": "C", "deprotonation_enthalpy_kj_per_mol": 1533.4}

**CCc1cccc(NCC2CC2)c1**

{"ion_formed": "CCc1cccc([N-]CC2CC2)c1", "atom": "N", "deprotonation_enthalpy_kj_per_mol": 1516.3}

* * *

# Conformers (computed, isolated molecules, atoms numbered as in the SMILES, hydrogens last, from a machine-learned potential, ±0.1 kcal/mol)

## CC(=O)O[C@H](F)NC(=O)c1ccccc1

{"conformer": "1", "shape": "C1-C2-O4-C5 -176°; C2-O4-C5-F6 71°; O4-C5-N7-C8 -128°; C5-N7-C8-O9 3°; N7-C8-C10-C11 163°; hydrogen bond N7-H···O3 2.14 Å", "relative_energy_kcal_per_mol": 0.00}
{"conformer": "2", "shape": "C1-C2-O4-C5 177°; C2-O4-C5-F6 -81°; O4-C5-N7-C8 -152°; C5-N7-C8-O9 6°; N7-C8-C10-C11 159°", "relative_energy_kcal_per_mol": 0.83}
{"conformer": "3", "shape": "C1-C2-O4-C5 177°; C2-O4-C5-F6 -81°; O4-C5-N7-C8 -130°; C5-N7-C8-O9 1°; N7-C8-C10-C11 25°", "relative_energy_kcal_per_mol": 0.93}
{"conformer": "4", "shape": "C1-C2-O4-C5 -178°; C2-O4-C5-F6 -84°; O4-C5-N7-C8 -87°; C5-N7-C8-O9 -4°; N7-C8-C10-C11 -159°", "relative_energy_kcal_per_mol": 0.94}

## NCc1cccc(C2CC2)n1

{"conformer": "1", "shape": "H12-N1-C2-C3 62°; N1-C2-C3-C4 -129°; C6-C7-C8-C9 -146°", "relative_energy_kcal_per_mol": 0.00}
{"conformer": "2", "shape": "H12-N1-C2-C3 53°; N1-C2-C3-C4 128°; C6-C7-C8-C9 34°", "relative_energy_kcal_per_mol": 1.69}
{"conformer": "3", "shape": "H12-N1-C2-C3 -180°; N1-C2-C3-C4 71°; C6-C7-C8-C9 35°", "relative_energy_kcal_per_mol": 3.06}
{"conformer": "4", "shape": "H12-N1-C2-C3 57°; N1-C2-C3-C4 179°; C6-C7-C8-C9 -65°", "relative_energy_kcal_per_mol": 4.39}
+++

29. Language and Speech Science Library,

30. Mullard Space Science Laboratory,

31. 911ursery.

LEAF Awards for Sustainable Laboratories:


1. Clinical Neurosciences,

2. Nethwani Lab,

3. Timms Lab,

4. Darwin Floor 2,

5. Duchen Szabadkai Team,

6. UCL Respiratory,

7. Batterham Lab,

8. Wellcome Centre for Human Neuroimaging,

9. Thermal Analysis Laboratory,

10. Institute of Child Health Lab Management Team,

11. Institute of Neurology, Neuroinflammation, 1WS,

12. Institute of Neurology, Bates Lab,

13. Institute of Healthy Aging Fly Lab,

14. Institute of Neurology, Clinical & Experimental Epilepsy (DCEE),

15. Institute of Neurology, Brain Repair & Rehabilitation

16. Institute of Neurology, Dementia Research Institute Cruciform.


1.Centre for Clinical Microbiology,

2. Institute of Neurology, DND andNMD, level 4 QSH,

3. WHO Pneumococcal Serology Reference Laboratory,

4. Fish Floor - Anatomy,

5. The Dolphin Lab,

6. Pathology Green Team

7. Institute of Immunity and Transplant Green Warriors,

8. Centre for Advanced Biomedical Imaging (CABI),

9. Great Ormond Street, Institute of Child Health Crompton Lab,

10. Payne Lab,

11. Mansour Lab.


1.LMCBGreeners (Laboratory for Molecular Cell Biology),

2. Cruciform 3.4,

3. PALS – Psychology and Language Sciences,

4. Division of Surgery,

5. CEGEGreen Labs Group (Civil,Environmental & Geomatic Engineering),

6. Biochemical Engineering: ACBE,

7. School of Pharmacy Teaching Laboratories,

8. Kurian Group,

9. Institute of Ophthalmology,

10. Institute of Archaeology,

11. Institute of Neurology, HPF lab,

12. Institute of Neurology, NMD level 2 & 5 QSH,

13. Gordon House and Here East,

14. Cortex labs.